I've met a lady who travels out of Qld to the south every year in the summer with a van and a dog. She tells me that often she spends weeks at a time without people getting to know her. My question to her was "do you put yourself out there?" But my question to you all is "Do You Say Hello?" The solo travellers would really appreciate being pulled in to your groups, I think.
I've met a lady who travels out of Qld to the south every year in the summer with a van and a dog. She tells me that often she spends weeks at a time without people getting to know her. My question to her was "do you put yourself out there?" But my question to you all is "Do You Say Hello?" The solo travellers would really appreciate being pulled in to your groups, I think.
I don't segregate Plodnalong. I will talk to all including those who are travelling on their own. Some of my favourite conversations have been with people who are doing it on their own. You don't need a partner to define who you are as a person and a valued member of the community whichever community you happen to be in in my opinion.
Thanks for that Michelle. I also will chat with anyone and take people as they come. My question I suppose is about the shy solos who really would like to be included........
Two shy people pass each other, if neither speak or give an acknowledgement of the other you will never no what could have been. I am a fairly reserved sort and do enjoy my own company BUT I will also speak first and say hi, it maybe just as I pass on by or I may stop and chat longer. Be bold but not a nuisance, most are friendly. cheers blaze
I'll talk to most people in free site's I get travel info from them and I give them travel info and even have happy hour with them all great fun, the only ones I will not talk to are Dougwe and dazren
Thanks for that Michelle. I also will chat with anyone and take people as they come. My question I suppose is about the shy solos who really would like to be included........
I have a knack for drawing people out of their shell Plodnalong. They wouldn't be shy for long hehehehe
I'll talk to most people in free site's I get travel info from them and I give them travel info and even have happy hour with them all great fun, the only ones I will not talk to are Dougwe and dazren
Womby you would have to if you came for a meal at my campfire because I would have invited you all. . . .remember?? You did ask for an invite so therefore you would have to join in the convo I'm just sayin' lol
I talk to nearly everyone when I walk through a campground - free or paid park - some talk back, some don't want to know you - have met some great people along the way by just saying "g;day".
jules "Love is good for the human being!!" (Ben, aged 10)
I say hello to everyone when passing in my walks. I have found some couples sit with their back to the walking area, which means to me Do No Disturb. But other than that the majority are really friendly and willing to stop for a chat.
We always say Hi too. A conversation may start - it may not. Depends how the other person wants it to go because I'm always happy to have a chat if they are - and as for my hubby, I usually have to send out a search party for him!
I know it may be hard to believe, but I'm a little shy/nervous at first. I usually smile and say Hi, just to let them know I'm not unfriendly. More often than not, I tend to let others start the conversation.
Nevertheless, once you get me talking I loosen up.
We always say Hi too. A conversation may start - it may not. Depends how the other person wants it to go because I'm always happy to have a chat if they are - and as for my hubby, I usually have to send out a search party for him!
I know it may be hard to believe, but I'm a little shy/nervous at first. I usually smile and say Hi, just to let them know I'm not unfriendly. More often than not, I tend to let others start the conversation.
Nevertheless, once you get me talking I loosen up.
Me too Beth. Its easy talking on here. People probably think I am a real talkative nomad. But in person I really don't have a lot to say. The shynesss takes over. Perhaps writing on a forum compensates for my lack of confidence.
I know it may be hard to believe, but I'm a little shy/nervous at first. I usually smile and say Hi, just to let them know I'm not unfriendly. More often than not, I tend to let others start the conversation.
Nevertheless, once you get me talking I loosen up.
Me too Beth. Its easy talking on here. People probably think I am a real talkative nomad. But in person I really don't have a lot to say. The shynesss takes over. Perhaps writing on a forum compensates for my lack of confidence.
I think you're right there Marj. I'm always able to write better than talk. If it's a person I 'click' with, I'm fine once I get over that initial nervousness.
I always say Hi to whoever's around. Like Happywanderer though if a couple is sitting with their backs to the walkway I take it as a 'Do Not Disturb'. I've met some amazing people this way - some real nutters too but I figure that's all part of the fun.
Right now I'm not in Oz but when I get back I really hope I run into lots more Nomads.
I always say Hi to whoever's around. Like Happywanderer though if a couple is sitting with their backs to the walkway I take it as a 'Do Not Disturb'. I've met some amazing people this way - some real nutters too but I figure that's all part of the fun.
Right now I'm not in Oz but when I get back I really hope I run into lots more Nomads.
Billeeeeeee and I went for a walk round the park before tea last night - small park, but took us at least an hour to get around - stopping to say g'day to lots of campers. and having a few laughs!! Always happens to us - stop for a chat, then another and on it goes. But we love it.
jules "Love is good for the human being!!" (Ben, aged 10)
I am shy until I get to know people too - although if someone says hello to me I will say hello back and ask them how they are. Sometimes it is easier to talk to solos then others - especially as wives tend to drag their husbands away!! Then again the guy over from me this morning insisted on helping me get packed up and his wife didn't find anything else for him to do.
It aint over until the fat lady sings, and I dont feel like singing just yet!
we take our dog for a walk around the park he always makes sure we get into chats as he is groomed with a beard and a fringe (he is a standard sized snauzer) and we soon work out the odd couple who dont want to chat and leave them alone "'it is a free country''
This topic has been up before, in other guises, and continues to glean similar responses. I think most seem to misunderstand what the question/query is.
It is not that "solos" do not chat, instigate conversation, with/to other travellers. When they (I) do 'make contact', a conversation is always forthcoming and pleasant.
However, I think what we "solos" usually suffer, is that 'couples' do not actually come over to instigate a chat, or say more than a salutory "Gday" on their way past.
Unless, I approach others, it is extremely rare for a couple to walk into (not past) my camp, sit down and have a chat.
Interestingly, should I engage in a conversation with a couple, the lady usually excuses herself and leaves me talking to the bloke. I guess women don't think they can have a conversation with a male - non-partner. I welcome the conversation of the lady because they usually want to talk about things other than football, beer, cars or politics. Women usually have a wider range of interesting conversation.
Anyway, that's my 10c worth - not meaning to be difficult - but, after three and a half years travelling, that is my experience.
Cheers - John
2006 Discovery 3 TDV6 SE Auto - 2008 23ft Golden Eagle Hunter Some people feel the rain - the others just get wet - Bob Dylan
I promise as well John but you may live to regret it but I do agree with you women do have a more diverse range of topics they like discussing in general. I love to chat about all things except sport lol cause it drives me damn crazy. But will talk about anything else including politics (the dreaded subject) or religion (another dreaded subject) . I hope we meet up when we get out on the road John and hubby hates talking about sport too lol. So to me its a win/win situation
I will chat to anyone - male or female - about most things - nothing too heavy though - mostly just light stuff these days - can't be bothered debating anymore! Hope always to meet a Grey Nomad - but haven't come across any by just chatting as yet - but lots of time to do so - would like to meet all you guys who are regulars on here, have met some, and they are great people - count them as friends.
jules "Love is good for the human being!!" (Ben, aged 10)

[Request]
Copy the lines further on from the one with "298.15 K)" on.

[Material]
____________
Calculated bond dissociation enthalpy by substituent (gas phase, 298.15 K, ±0.02 eV):

substituent: molecule | product | bond dissociation enthalpy (eV)
methylthio: CSC(C)(C)CC(=O)O | CSC(C)(C)[CH]C(=O)O + [H] | 4.029
carbamoyl: CC(C)(CC(=O)O)C(N)=O | CC(C)([CH]C(=O)O)C(N)=O + [H] | 4.050
mercapto: CC(C)(S)CC(=O)O | CC(C)(S)[CH]C(=O)O + [H] | 4.061
tert-butyl: CC(C)(C)C(C)(C)CC(=O)O | CC(C)(C)C(C)(C)[CH]C(=O)O + [H] | 4.080
vinyl: C=CC(C)(C)CC(=O)O | C=CC(C)(C)[CH]C(=O)O + [H] | 4.103
benzyl: CC(C)(CC(=O)O)Cc1ccccc1 | CC(C)([CH]C(=O)O)Cc1ccccc1 + [H] | 4.107
bromo: CC(C)(Br)CC(=O)O | CC(C)(Br)[CH]C(=O)O + [H] | 4.115
cyclopropyl: CC(C)(CC(=O)O)C1CC1 | CC(C)([CH]C(=O)O)C1CC1 + [H] | 4.123
formyl: CC(C)(C=O)CC(=O)O | CC(C)([CH]C(=O)O)C=O + [H] | 4.127
acetoxy: CC(=O)OC(C)(C)CC(=O)O | CC(=O)OC(C)(C)[CH]C(=O)O + [H] | 4.138
trifluoromethyl: CC(C)(CC(=O)O)C(F)(F)F | CC(C)([CH]C(=O)O)C(F)(F)F + [H] | 4.139
methoxycarbonyl: COC(=O)C(C)(C)CC(=O)O | COC(=O)C(C)(C)[CH]C(=O)O + [H] | 4.148
acetamido: CC(=O)NC(C)(C)CC(=O)O | CC(=O)NC(C)(C)[CH]C(=O)O + [H] | 4.149
fluoro: CC(C)(F)CC(=O)O | CC(C)(F)[CH]C(=O)O + [H] | 4.159
methoxy: COC(C)(C)CC(=O)O | COC(C)(C)[CH]C(=O)O + [H] | 4.161
chloro: CC(C)(Cl)CC(=O)O | CC(C)(Cl)[CH]C(=O)O + [H] | 4.174
acetyl: CC(=O)C(C)(C)CC(=O)O | CC(=O)C(C)(C)[CH]C(=O)O + [H] | 4.184
amino: CC(C)(N)CC(=O)O | CC(C)(N)[CH]C(=O)O + [H] | 4.189
nitro: CC(C)(CC(=O)O)[N+](=O)[O-] | CC(C)([CH]C(=O)O)[N+](=O)[O-] + [H] | 4.191
hydroxymethyl: CC(C)(CO)CC(=O)O | CC(C)([CH]C(=O)O)CO + [H] | 4.199

4-aminophenyl: C=CC(OC(=O)CC=O)c1ccc(N)cc1 | [CH]=C + Nc1ccc([CH]OC(=O)CC=O)cc1 | 3.836
methoxycarbonyl: C=CC(OC(=O)CC=O)C(=O)OC | [CH]=C + COC(=O)[CH]OC(=O)CC=O | 4.104
dimethylamino: C=CC(OC(=O)CC=O)N(C)C | [CH]=C + CN(C)[CH]OC(=O)CC=O | 4.244
fluoromethyl: C=CC(CF)OC(=O)CC=O | [CH]=C + O=CCC(=O)O[CH]CF | 4.294
H: C=CCOC(=O)CC=O | [CH]=C + [CH2]OC(=O)CC=O | 4.332
2-oxopropyl: C=CC(CC(C)=O)OC(=O)CC=O | [CH]=C + CC(=O)C[CH]OC(=O)CC=O | 4.340
hydroxy: C=CC(O)OC(=O)CC=O | [CH]=C + O=CCC(=O)O[CH]O | 4.362
bromo: C=CC(Br)OC(=O)CC=O | [CH]=C + O=CCC(=O)O[CH]Br | 4.423
methylsulfonyl: C=CC(OC(=O)CC=O)S(C)(=O)=O | [CH]=C + CS(=O)(=O)[CH]OC(=O)CC=O | 4.468

bromo: OC(CS)CBr | O[CH]CBr + [CH2]S | 3.386
acetoxy: CC(=O)OCC(O)CS | CC(=O)OC[CH]O + [CH2]S | 3.396
methylsulfonyl: CS(=O)(=O)CC(O)CS | CS(=O)(=O)C[CH]O + [CH2]S | 3.405
acetamido: CC(=O)NCC(O)CS | CC(=O)NC[CH]O + [CH2]S | 3.434
amino: NCC(O)CS | NC[CH]O + [CH2]S | 3.457
hydroxymethyl: OCCC(O)CS | O[CH]CCO + [CH2]S | 3.465
nitro: O=[N+]([O-])CC(O)CS | O=[N+]([O-])C[CH]O + [CH2]S | 3.473
mercapto: OC(CS)CS | O[CH]CS + [CH2]S | 3.485
carbamoyl: NC(=O)CC(O)CS | NC(=O)C[CH]O + [CH2]S | 3.509
fluoro: OC(CF)CS | O[CH]CF + [CH2]S | 3.510
formyl: O=CCC(O)CS | O=CC[CH]O + [CH2]S | 3.513
cyclopropyl: OC(CS)CC1CC1 | O[CH]CC1CC1 + [CH2]S | 3.514
vinyl: C=CCC(O)CS | C=CC[CH]O + [CH2]S | 3.524
phenyl: OC(CS)Cc1ccccc1 | O[CH]Cc1ccccc1 + [CH2]S | 3.564
H: CC(O)CS | C[CH]O + [CH2]S | 3.569
ethyl: CCCC(O)CS | CCC[CH]O + [CH2]S | 3.569
ethynyl: C#CCC(O)CS | C#CC[CH]O + [CH2]S | 3.581
benzyl: OC(CS)CCc1ccccc1 | O[CH]CCc1ccccc1 + [CH2]S | 3.587
methyl: CCC(O)CS | CC[CH]O + [CH2]S | 3.590
cyano: N#CCC(O)CS | N#CC[CH]O + [CH2]S | 3.612

* * *

# Enthalpies of isomers, computed (gas phase, 298.15 K)

## C17H20N2O2S (±4 kJ/mol)

isomer	relative enthalpy (kJ/mol)
Cc1nc(SCOC(=O)c2ccc3c(c2)CCCC3)[nH]c1C	0.0
CC(C)(C)N(/C=C/c1ccccc1)S(=O)(=O)c1ccccn1	191.9
S[C@H]1CCC[C@@H]2OCC[C@]2(Cc2cccc3cnncc23)O1	209.4
____________

[Reply]
# Enthalpies of isomers, computed (gas phase, 298.15 K)

## C17H20N2O2S (±4 kJ/mol)

isomer	relative enthalpy (kJ/mol)
Cc1nc(SCOC(=O)c2ccc3c(c2)CCCC3)[nH]c1C	0.0
CC(C)(C)N(/C=C/c1ccccc1)S(=O)(=O)c1ccccn1	191.9
S[C@H]1CCC[C@@H]2OCC[C@]2(Cc2cccc3cnncc23)O1	209.4